=====
# Crystal structure (computed, from a machine-learned potential, ±0.03 eV/atom)

TlCuPbAs2S5
Space group P-1 (No. 2), 20 atoms in the conventional cell
Cell: a = 7.685 Å, b = 7.985 Å, c = 8.944 Å, α = 64.82 °, β = 73.42 °, γ = 65.59 °
Tl ×2 at 0.8061 0.1510 0.6239; neighbours 7 S at 2.97–3.62 Å
Cu ×2 at 0.3795 0.2304 0.4210; neighbours 4 S at 2.29–2.63 Å
As ×2 at 0.5944 0.0351 0.1394; neighbours 3 S at 2.24–2.31 Å
As ×2 at 0.9579 0.6221 0.3093; neighbours 3 S at 2.24–2.30 Å
Pb ×2 at 0.7471 0.4628 0.0963; neighbours 8 S at 2.74–3.32 Å
S ×2 at 0.8702 0.8182 0.0475; neighbours 2 As at 2.30 Å, 2 Pb at 3.17–3.19 Å, 1 Tl at 3.62 Å
S ×2 at 0.6927 0.0734 0.3320; neighbours 1 As at 2.24 Å, 2 Cu at 2.29–2.63 Å, 1 Pb at 3.05 Å, 2 Tl at 3.33–3.57 Å
S ×2 at 0.3693 0.7013 0.0831; neighbours 1 As at 2.25 Å, 2 Pb at 2.74–2.94 Å, 1 Tl at 3.06 Å
S ×2 at 0.6739 0.5777 0.4247; neighbours 1 As at 2.24 Å, 1 Cu at 2.32 Å, 2 Tl at 2.97–3.46 Å, 1 Pb at 3.27 Å
S ×2 at 0.8625 0.6589 0.7395; neighbours 1 As at 2.25 Å, 1 Cu at 2.32 Å, 2 Pb at 2.95–3.32 Å, 1 Tl at 3.48 Å
Volume 224.1 Å³ per formula unit, formation energy −0.329 eV/atom

* * *

# Crystal structures (±0.05 eV per atom)

### Li2Ga
Space group Cmcm (No. 63), 12 atoms in the conventional cell
Cell: a = 4.498 Å, b = 9.414 Å, c = 4.327 Å
Li ×4 at 0.0000 0.0882 0.2500; neighbours 6 Li at 2.67–2.73 Å, 6 Ga at 2.74–3.12 Å
Li ×4 at 0.0000 0.2592 0.7500; neighbours 5 Ga at 2.65–3.00 Å, 8 Li at 2.67–3.13 Å
Ga ×4 at 0.0000 0.4224 0.2500; neighbours 2 Ga at 2.61 Å, 11 Li at 2.65–3.12 Å
Volume 45.8 Å³ per formula unit, formation energy -0.88 eV per formula unit

### Cs3KZr2Si6O20
Space group P2_1 (No. 4), 64 atoms in the conventional cell
Cell: a = 10.493 Å, b = 7.353 Å, c = 13.350 Å, β = 90.31 °
Cs ×2 at 0.6828 0.7598 0.4090; neighbours 13 O at 2.99–3.86 Å
Cs ×2 at 0.1823 0.2659 0.0869; neighbours 13 O at 3.03–3.93 Å
Cs ×2 at 0.0403 0.3046 0.3721; neighbours 10 O at 3.02–3.88 Å
K ×2 at 0.4731 0.3922 0.8783; neighbours 7 O at 2.70–3.41 Å
Zr ×2 at 0.6889 0.2651 0.2832; neighbours 6 O at 2.05–2.12 Å
Zr ×2 at 0.1891 0.7624 0.2147; neighbours 6 O at 2.06–2.11 Å
Si ×2 at 0.9008 0.9731 0.1735; neighbours 4 O at 1.60–1.65 Å
Si ×2 at 0.3993 0.0585 0.3279; neighbours 4 O at 1.60–1.64 Å
Si ×2 at 0.2889 0.7609 0.4525; neighbours 4 O at 1.59–1.64 Å
Si ×2 at 0.7836 0.2633 0.0482; neighbours 4 O at 1.60–1.65 Å
Si ×2 at 0.4002 0.4655 0.3270; neighbours 4 O at 1.59–1.65 Å
Si ×2 at 0.8937 0.5664 0.1708; neighbours 4 O at 1.60–1.64 Å
O ×2 at 0.7498 0.2631 0.4324; neighbours 1 Si at 1.59 Å, 1 Zr at 2.09 Å, 3 Cs at 3.17–3.78 Å
O ×2 at 0.2557 0.7616 0.0678; neighbours 1 Si at 1.60 Å, 1 Zr at 2.09 Å, 1 K at 3.09 Å, 2 Cs at 3.73–3.80 Å
O ×2 at 0.5484 0.0674 0.3017; neighbours 1 Si at 1.61 Å, 1 Zr at 2.09 Å, 1 K at 2.73 Å, 1 Cs at 3.02 Å
O ×2 at 0.0505 0.9586 0.1971; neighbours 1 Si at 1.60 Å, 1 Zr at 2.06 Å, 2 Cs at 3.03–3.46 Å
O ×2 at 0.6668 0.2478 0.1256; neighbours 1 Si at 1.61 Å, 1 Zr at 2.12 Å, 1 K at 3.00 Å
O ×2 at 0.1727 0.7544 0.3724; neighbours 1 Si at 1.62 Å, 1 Zr at 2.11 Å, 1 Cs at 3.59 Å
O ×2 at 0.3767 0.9412 0.4299; neighbours 2 Si at 1.63 Å, 2 Cs at 3.24–3.49 Å
O ×2 at 0.8811 0.0923 0.0708; neighbours 2 Si at 1.64 Å, 2 Cs at 3.26–3.41 Å
O ×2 at 0.8256 0.0627 0.2648; neighbours 1 Si at 1.60 Å, 1 Zr at 2.08 Å, 2 Cs at 3.20–3.31 Å
O ×2 at 0.3223 0.9703 0.2359; neighbours 1 Si at 1.60 Å, 1 Zr at 2.09 Å, 1 K at 2.70 Å, 1 Cs at 3.29 Å
O ×2 at 0.5487 0.4560 0.3030; neighbours 1 Si at 1.59 Å, 1 Zr at 2.05 Å, 1 Cs at 2.99 Å
=====

Give each line before this that contains "P-1".

Space group P-1 (No. 2), 20 atoms in the conventional cell